October 28, 2007
Meeting called to order by President Wells at 10:00 a.m., at the Marriott hotel, Colonie.
Dues and Assignor fees of $123 per member were collected by area chairmen.
The meeting was started by announcing there are still JV and Modified games to be played. You should not decline these assignments unless you blocked the day. Declining these games does not set well with Section II.
There continues to be a shortage of officials. A pitch was made for recruiting new officials. Courses will be offered in the spring.
The mentoring program was reported on. The mentors were recognized and the program is felt to be a success.
It was announced that an anonymous group will donate a referee shirt to each official moved up to varsity status.
Copies of the minutes from last year’s meeting are posted on the website. Bruce Seeley made a motion to accept the minutes, motion seconded by Mike Maciong. Motion carried.
Treasurer’s Report was given by Mike Rennick. Copies were distributed. Motion to accept the Treasurer’s Report was made by Tim Buckley. Motion seconded by Mike Newman. Motion Carried.
25-25/50 raffle tickets were sold by Pat Ramundo.
'''
## Relaxed crystal structures (calculated, ±5 kJ/mol per atom)

### CeB2O4F
Space group Pbca (No. 61), 64 atoms in the conventional cell
Cell: a = 7.207 Å, b = 8.158 Å, c = 12.538 Å
Ce ×8 at 0.7480 0.6118 0.4775; neighbours 3 F at 2.35–2.60 Å, 7 O at 2.40–3.00 Å
B ×8 at 0.8472 0.6599 0.1727; neighbours 3 O at 1.33–1.40 Å
B ×8 at 0.7607 0.9099 0.2723; neighbours 3 O at 1.32–1.39 Å
O ×8 at 0.9282 0.6010 0.0853; neighbours 1 B at 1.33 Å, 3 Ce at 2.44–3.00 Å
O ×8 at 0.8106 0.8285 0.1788; neighbours 2 B at 1.39 Å, 1 Ce at 2.61 Å
O ×8 at 0.7958 0.5713 0.2612; neighbours 2 B at 1.38 Å, 1 Ce at 2.75 Å
O ×8 at 0.7722 0.8553 0.3712; neighbours 1 B at 1.32 Å, 2 Ce at 2.40–2.49 Å
F ×8 at 0.5694 0.6344 0.0495; neighbours 3 Ce at 2.35–2.60 Å
Volume 92.1 Å³ per formula unit, formation energy -2542 kJ/mol

---

### SmCoSi2
Space group Cmcm (No. 63), 16 atoms in the conventional cell
Cell: a = 4.083 Å, b = 16.324 Å, c = 3.986 Å
Sm ×4 at 0.5000 0.3919 0.7500; neighbours 10 Si at 3.05–3.19 Å, 5 Co at 3.08–3.46 Å, 6 Sm at 3.99–4.08 Å
Co ×4 at 0.0000 0.3203 0.2500; neighbours 5 Si at 2.24–2.34 Å, 5 Sm at 3.08–3.46 Å
Si ×4 at 0.0000 0.2496 0.7500; neighbours 4 Co at 2.30–2.34 Å, 4 Sm at 3.05–3.09 Å
Si ×4 at 0.0000 0.4575 0.2500; neighbours 1 Co at 2.24 Å, 2 Si at 2.43 Å, 6 Sm at 3.05–3.19 Å
Volume 66.4 Å³ per formula unit, formation energy -298 kJ/mol

---

### ZnSi7N10
Space group Pc (No. 7), 36 atoms in the conventional cell
Cell: a = 6.626 Å, b = 6.833 Å, c = 9.615 Å, β = 104.36 °
Zn ×2 at 0.0035 0.4264 0.7042; neighbours 4 N at 2.07–2.35 Å
Si ×2 at 0.5443 0.4827 0.8231; neighbours 4 N at 1.70–1.84 Å, 1 Si at 2.56 Å
Si ×2 at 0.3474 0.5208 0.0195; neighbours 4 N at 1.69–1.78 Å, 1 Si at 2.56 Å
Si ×2 at 0.1077 0.8997 0.0727; neighbours 4 N at 1.72–1.74 Å
Si ×2 at 0.6602 0.8626 0.9914; neighbours 4 N at 1.69–1.73 Å
Si ×2 at 0.8443 0.1155 0.8069; neighbours 4 N at 1.71–1.77 Å
Si ×2 at 0.2986 0.1190 0.8813; neighbours 4 N at 1.70–1.73 Å
Si ×2 at 0.4838 0.8672 0.6850; neighbours 4 N at 1.70–1.72 Å
N ×2 at 0.7553 0.3505 0.8083; neighbours 2 Si at 1.70 Å, 1 Zn at 2.19 Å
N ×2 at 0.5526 0.6365 0.9690; neighbours 3 Si at 1.69–1.74 Å
N ×2 at 0.3126 0.3707 0.8634; neighbours 3 Si at 1.73–1.84 Å, 1 Zn at 2.26 Å
N ×2 at 0.1464 0.6555 0.0448; neighbours 2 Si at 1.69–1.72 Å, 1 Zn at 2.07 Å
N ×2 at 0.2889 0.0082 0.7211; neighbours 3 Si at 1.70–1.74 Å
N ×2 at 0.4450 0.6206 0.6702; neighbours 3 Si at 1.70–1.73 Å
N ×2 at 0.8807 0.8893 0.1307; neighbours 3 Si at 1.73–1.77 Å, 1 Zn at 2.35 Å
N ×2 at 0.0756 0.0681 0.9335; neighbours 3 Si at 1.71–1.74 Å
N ×2 at 0.6976 0.9157 0.8237; neighbours 3 Si at 1.71–1.73 Å
N ×2 at 0.4978 0.0433 0.0205; neighbours 3 Si at 1.71 Å
Volume 210.9 Å³ per formula unit, formation energy -1726 kJ/mol

---

### Bi14Te13S8
Space group R-3 (No. 148), 105 atoms in the conventional cell
Cell: a = 11.147 Å, c = 29.682 Å
Bi ×6 at 0.0000 0.0000 0.3931; neighbours 3 S at 3.00 Å, 3 Te at 3.04 Å
Bi ×18 at 0.4188 0.1373 0.3962; neighbours 4 Te at 3.01–3.14 Å, 2 S at 3.04–3.06 Å
Bi ×18 at 0.2908 0.4378 0.3914; neighbours 4 S at 2.74–2.99 Å, 2 Te at 3.04–3.08 Å
Te ×18 at 0.2426 0.1802 0.5452; neighbours 3 Bi at 3.02–3.04 Å
Te ×18 at 0.9056 0.5215 0.4542; neighbours 3 Bi at 3.01–3.08 Å
Te ×3 at 0.3333 0.6667 0.6667; neighbours 6 Bi at 3.14 Å
S ×18 at 0.8051 0.0415 0.3341; neighbours 6 Bi at 2.95–3.06 Å
S ×6 at 0.3333 0.6667 0.4390; neighbours 3 Bi at 2.74 Å
Volume 1064.7 Å³ per formula unit, formation energy -720 kJ/mol

---

### Li10GeP2O12
'''
The Recognition of Service from last year’s meeting mistakenly omitted John Smith, who has been officiating for 34 years, beginning in 1973.
Membership Committee Report given by Frank Mills. Members to be moved to varsity status are as follows: Mike Cognetti, Tom Green, Gary Kalinkewicz, Jason Marvel, Gary Nicoll, Steve Pearse, John Heib, Jason Rossley, Ken Sellner, Matthew Ward, and Jeff Ziming.
The Nominating Committee, headed by Jim Kisselburgh, nominated John Hogan for assignor, Mike Rennick for Treasurer, and Dennis (Shirley) Williams for Secretary. Motion by Ron Gecsedi to cast one vote for each office. Motion seconded by Mike Maciong. Motion carried.
State Tournament Report – Kevin Shultes awarded plaques to last year’s officials, Scott Reynolds, John Harms, and Kim Wells. This year’s officials will be Scott Reynolds, John Harms, and Mike Rennick. The alternate is Vinnie Carnevale. Kim reported on his positive experience at last year’s State tournament.
Attendance was taken.
President Wells announced that John Hogan received the New York State Distinguished Service Award for his achievements as a soccer officer and official.
The meeting broke up into area caucuses. The East, West and North voted on their new chairmen. Sportsmanship trophies were also voted on. Last year’s winners were:
AA – Shenendehowa and Troy
A – Bishop Gibbons
B – Schalmont
C – Berne Knox and Maple Hill
D – Loudonville Christian and Doan Stuart
Area Reports
The North discussed the policy of sending two officials to a game. They feel that in certain areas one official could be sufficient. They would like a spot on our website to sell miscellaneous equipment. Steve Rossley will continue as chairman.
The major concern for the East is late starts, schools failing to notify officials of such and no email replies from schools. John Iannacito will continue as chairman.
No report from the South.
The West had concerns regarding late starts and late payments. John Harms will continue as chairman.
The Central had concerns regarding start time confirmations via email, sportsmanship on the field, and contract negotiations.
Assignor’s Report given by John Hogan:
Saturday’s Sectional games were moved to Monday due to inclement weather (tournament in chaos).
John Hogan announced that all cards during Sectionals are to be reported to him--both red and yellow.
John also reported on assignments and game coverage for the season. He reported that the number of declined assignments was down from the previous year.
John explained the thunder and lightening rule, noting that it is the coach’s responsibility to get the players off the field and to safety.
Our current contract expires in 2009. Negotiations will begin next year and there is a group of sports officials already selected to represent all officials.
There was no new business.
Raffle winners were Kevin Shultes and Bruce Furman. They received $64 each, which they donated back to the organization.
Mike Storonsky was introduced to the group and recognized for his 38 years as a Secretary-Treasurer and Assignor of EBASOA.
+++
## Crystal structures (calculated, ±0.03 eV per atom)

Li7Mn5O12
Space group P-1 (No. 2), 24 atoms in the conventional cell
Cell: a = 2.913 Å, b = 7.531 Å, c = 9.730 Å, α = 100.91 °, β = 93.21 °, γ = 98.29 °
Li ×1 at 0.0000 0.5000 0.0000; neighbours 6 O at 2.00–2.18 Å
Li ×2 at 0.7398 0.9992 0.7492; neighbours 6 O at 2.00–2.28 Å
Li ×2 at 0.4359 0.3503 0.7614; neighbours 6 O at 2.02–2.38 Å
Li ×2 at 0.9338 0.3383 0.2421; neighbours 6 O at 1.98–2.21 Å
Mn ×1 at 0.5000 0.5000 0.5000; neighbours 6 O at 1.92–2.21 Å, 2 Mn at 2.82 Å
Mn ×2 at 0.6703 0.8228 0.9962; neighbours 6 O at 1.78–2.03 Å
Mn ×2 at 0.1653 0.8327 0.4976; neighbours 6 O at 1.91–2.21 Å, 2 Mn at 2.82 Å
O ×2 at 0.1938 0.9160 0.8937; neighbours 3 Mn at 1.95–2.03 Å, 3 Li at 2.08–2.28 Å
O ×2 at 0.7498 0.9281 0.3812; neighbours 3 Mn at 1.92–2.21 Å, 3 Li at 2.06–2.26 Å
O ×2 at 0.8318 0.2340 0.8914; neighbours 2 Mn at 1.91 Å, 4 Li at 2.00–2.38 Å
O ×2 at 0.4152 0.2589 0.3852; neighbours 3 Mn at 1.91–2.19 Å, 3 Li at 2.10–2.21 Å
O ×2 at 0.5595 0.6040 0.8830; neighbours 1 Mn at 1.78 Å, 5 Li at 1.98–2.18 Å
O ×2 at 0.0807 0.5918 0.3799; neighbours 3 Mn at 1.93–2.21 Å, 3 Li at 2.08–2.13 Å
Volume 206.6 Å³ per formula unit, formation energy -52.00 eV per formula unit

---

Li6Mn5O12
Space group P1 (No. 1), 46 atoms in the conventional cell
Cell: a = 4.945 Å, b = 8.669 Å, c = 9.641 Å, α = 82.82 °, β = 85.65 °, γ = 88.33 °
Li ×1 at 0.9776 0.1724 0.5151; neighbours 6 O at 1.96–2.31 Å
Li ×1 at 0.7826 0.6105 0.9811; neighbours 5 O at 1.95–2.13 Å
Li ×1 at 0.7476 0.9208 0.9869; neighbours 6 O at 1.93–2.23 Å
Li ×1 at 0.7527 0.2515 0.9833; neighbours 6 O at 2.00–2.24 Å
Li ×1 at 0.6258 0.1312 0.7423; neighbours 6 O at 2.04–2.12 Å
Li ×1 at 0.4919 0.0117 0.5167; neighbours 6 O at 1.96–2.35 Å
Li ×1 at 0.4859 0.6534 0.5130; neighbours 6 O at 1.96–2.21 Å
Li ×1 at 0.2778 0.0927 0.9815; neighbours 6 O at 1.96–2.48 Å
Li ×1 at 0.2553 0.4415 0.9842; neighbours 6 O at 2.03–2.32 Å
Li ×1 at 0.1282 0.6289 0.7564; neighbours 6 O at 2.02–2.12 Å
Li ×1 at 0.0094 0.4925 0.5157; neighbours 6 O at 1.96–2.29 Å
Li ×1 at 0.9910 0.8128 0.5202; neighbours 6 O at 1.97–2.48 Å
Mn ×1 at 0.8706 0.3697 0.2523; neighbours 6 O at 1.88–2.13 Å, 1 Mn at 2.81 Å
Mn ×1 at 0.8686 0.0389 0.2500; neighbours 6 O at 1.88–2.15 Å
Mn ×1 at 0.8756 0.7064 0.2494; neighbours 6 O at 1.86–1.93 Å, 2 Mn at 2.79 Å
Mn ×1 at 0.3788 0.8713 0.2476; neighbours 6 O at 1.91–2.17 Å, 1 Mn at 2.81 Å
Mn ×1 at 0.3690 0.5411 0.2509; neighbours 6 O at 1.91–2.18 Å, 1 Mn at 2.79 Å
Mn ×1 at 0.3696 0.2061 0.2513; neighbours 6 O at 1.88–1.93 Å, 1 Mn at 2.81 Å
Mn ×1 at 0.6271 0.4599 0.7486; neighbours 6 O at 1.88–1.94 Å
Mn ×1 at 0.6195 0.7936 0.7502; neighbours 6 O at 1.87–1.95 Å, 1 Mn at 2.81 Å
Mn ×1 at 0.1327 0.2940 0.7496; neighbours 6 O at 1.87–1.97 Å
Mn ×1 at 0.1214 0.9591 0.7519; neighbours 6 O at 1.89–1.94 Å, 1 Mn at 2.81 Å
O ×1 at 0.9691 0.1115 0.8634; neighbours 2 Mn at 1.91–1.97 Å, 4 Li at 1.96–2.18 Å
O ×1 at 0.9326 0.4313 0.8641; neighbours 2 Mn at 1.93 Å, 4 Li at 2.00–2.12 Å
O ×1 at 0.9200 0.7904 0.8569; neighbours 2 Mn at 1.87–1.93 Å, 3 Li at 1.93–2.02 Å
O ×1 at 0.8349 0.3221 0.6407; neighbours 2 Mn at 1.87–1.91 Å, 3 Li at 1.96–2.08 Å
O ×1 at 0.8145 0.9627 0.6372; neighbours 2 Mn at 1.94 Å, 4 Li at 1.97–2.18 Å
O ×1 at 0.7824 0.6400 0.6378; neighbours 2 Mn at 1.92–1.94 Å, 4 Li at 1.96–2.12 Å
O ×1 at 0.6793 0.8398 0.3641; neighbours 3 Mn at 1.90–2.13 Å, 3 Li at 2.21–2.35 Å
O ×1 at 0.6711 0.1711 0.3631; neighbours 3 Mn at 1.88–2.13 Å, 2 Li at 2.06–2.19 Å
+++
The text goes on here.
A motion to adjourn was made by Kevin Shultes. Motion seconded by Ron Gecsedi. Meeting adjourned at 11:45 a.m.
=====
# XSbO4 in P2_1/c (No. 14): X = Pr, Nd, Sm, Eu, Tb, Dy, Ho, Er, Tm and Lu (computed, ±3 kJ/mol per atom)

| compound | a (Å) | b (Å) | c (Å) | β (°) | volume per formula unit (Å³) | X–O distance (Å) | formation energy (kJ/mol) |
| --- | --- | --- | --- | --- | --- | --- | --- |
| PrSbO4 | 7.629 | 5.497 | 7.637 | 100.7 | 78.7 | 2.31 | -1535 |
| NdSbO4 | 7.609 | 5.468 | 7.606 | 100.3 | 77.8 | 2.29 | -1540 |
| SmSbO4 | 7.584 | 5.419 | 7.549 | 99.7 | 76.5 | 2.27 | -1542 |
| EuSbO4 | 7.580 | 5.397 | 7.524 | 99.5 | 75.9 | 2.25 | -1457 |
| TbSbO4 | 7.547 | 5.356 | 7.477 | 99.1 | 74.6 | 2.23 | -1559 |
| DySbO4 | 7.535 | 5.337 | 7.457 | 98.9 | 74.1 | 2.21 | -1566 |
| HoSbO4 | 7.518 | 5.316 | 7.436 | 98.7 | 73.4 | 2.20 | -1573 |
| ErSbO4 | 7.504 | 5.300 | 7.422 | 98.6 | 73.0 | 2.19 | -1578 |
| TmSbO4 | 7.495 | 5.283 | 7.402 | 98.5 | 72.5 | 2.18 | -1576 |
| LuSbO4 | 7.483 | 5.248 | 7.367 | 98.4 | 71.6 | 2.16 | -1572 |

* * *

# RTaO4 in P2/c (No. 13): R = Nd, Gd, Tb and Dy (±0.7 kcal/mol per atom)

NdTaO4: a 5.217 Å; b 5.561 Å; c 5.398 Å; β 96.8 °; energy of formation -489 kcal/mol. GdTaO4: a 5.149 Å; b 5.476 Å; c 5.336 Å; β 96.7 °; energy of formation -491 kcal/mol. TbTaO4: a 5.125 Å; b 5.453 Å; c 5.318 Å; β 96.7 °; energy of formation -493 kcal/mol. DyTaO4: a 5.105 Å; b 5.443 Å; c 5.302 Å; β 96.7 °; energy of formation -494 kcal/mol.

* * *

# ATaO4 in C2/c (No. 15): A = Nd, Sm, Eu, Gd, Tb, Dy, Ho, Er, Yb and Lu (±0.03 eV/atom)

- NdTaO4: a 7.091 Å, b 11.167 Å, c 5.093 Å, β 129.6 °, volume per formula unit 77.7 Å³, A–O distance 2.36 Å, formation energy -3.528 eV/atom
- SmTaO4: a 7.043 Å, b 11.078 Å, c 5.076 Å, β 129.9 °, volume per formula unit 76.0 Å³, A–O distance 2.34 Å, formation energy -3.531 eV/atom
- EuTaO4: a 7.028 Å, b 11.044 Å, c 5.072 Å, β 130.0 °, volume per formula unit 75.3 Å³, A–O distance 2.33 Å, formation energy -3.387 eV/atom
- GdTaO4: a 7.008 Å, b 11.009 Å, c 5.066 Å, β 130.1 °, volume per formula unit 74.7 Å³, A–O distance 2.32 Å, formation energy -3.543 eV/atom
- TbTaO4: a 6.977 Å, b 10.959 Å, c 5.051 Å, β 130.2 °, volume per formula unit 73.7 Å³, A–O distance 2.30 Å, formation energy -3.556 eV/atom
- DyTaO4: a 6.954 Å, b 10.929 Å, c 5.043 Å, β 130.3 °, volume per formula unit 73.0 Å³, A–O distance 2.29 Å, formation energy -3.564 eV/atom
- HoTaO4: a 6.938 Å, b 10.888 Å, c 5.036 Å, β 130.5 °, volume per formula unit 72.4 Å³, A–O distance 2.28 Å, formation energy -3.575 eV/atom
- ErTaO4: a 6.923 Å, b 10.860 Å, c 5.029 Å, β 130.6 °, volume per formula unit 71.8 Å³, A–O distance 2.27 Å, formation energy -3.582 eV/atom
- YbTaO4: a 6.897 Å, b 10.796 Å, c 5.015 Å, β 130.7 °, volume per formula unit 70.7 Å³, A–O distance 2.25 Å, formation energy -3.463 eV/atom
- LuTaO4: a 6.879 Å, b 10.767 Å, c 5.010 Å, β 130.8 °, volume per formula unit 70.2 Å³, A–O distance 2.25 Å, formation energy -3.569 eV/atom
=====
Respectfully submitted,
Dennis Williams